My Mindset
Lately I have been reading Mindset: The New Psychology of Success by Carol S. Dweck PhD. This is the sort of book that challenges the way you see things. Even when you think you already have a growth mindset! It makes you look at your life and your choices differently. I really want to take some time over the next week or so to think about what it all means to me, but I find myself pondering on it all the time as it is. Today I was thinking about it in relation to my learning.As I understand it, people with a growth mindset have learning and growth as their goal. People with a fixed mindset have maintaining their ego as their goal. Generally we have a combination of both of these mindsets at play to some degree in our lives.
In My Primary School Years
So, when I look back on my life as a primary school student, I realise that I always tried to be a couple of steps ahead of my cohort. This was initiated by my mum, who started teaching me at home before I went to school. As she tells it, I was a willing learner, so this was not a great challenge for her. Because of the head start I had, I was always a little ahead of my cohort when it came to academic subjects. I liked being at the top of my class and worked to stay there. At times I was competitive, and I would say that even though I put effort into my learning, at that time I felt that some people were born smart, others pretty, others sporty etc. (This is fixed mindset thinking.)
Entering High School
This general mindset didn't actually change in high school and I received high grades and recognition for my achievement. That said, I also enjoyed the learning experience and tried to select assignments that fit with my interests. I was happy to take on an element of challenge in an area that I was interested in, and willing to put in extra effort to demonstrate my learning in unique ways. (This is growth mindset thinking.) For subjects I was less interested in, I still got the assignments done, but more as a rush job to hand something in on time. I remember a particularly poor attempt at a science assignment that I left until the last minute.
At the end of year awards one year I was given an award for excellence in PE, and to this day I have felt that there was some mistake there. I was one of the smart kids, not one of the sporty ones. Why should I get an award for PE when there were other far more sporty kids than me! Interestingly though, it has helped me to realise that I don't have to be exclusively "smart"!
And on to University
When I was choosing subjects for Years 11 and 12 I chose subjects that would help me with teaching, in particular - psychology and sociology. As a result I got a high distinction in Human Development at University, which was really an extension of what I had learnt in Year 11. Another easy grade to get was a high distinction in Educational Futures and ICT as part of my Graduate Certificate, due to the amount of background experience and prior learning I had in the area. I also felt passionate about these subjects and loved being able to explore them more. The hardest grades I earned were credits for Global Development Education and Data Communications. They were hard because they were so foreign to me and I had so much catching up to do in order to get into the right frame of mind for them.
When I was in my early twenties I tried to write children's books and completed a Diploma in Children's Writing via correspondence. I gave up before I had anything published, and tonight as I read some of the stories I wrote all those years ago, I wondered what would have happened if I hadn't given up on this challenge. At the time I gave up because I felt I should be pouring my time into building my teaching capacity as that would lead to consistent pay. I think that in terms of my writing - I had strong writing skills, but boring plots! Maybe this is something I will return to, or maybe I've found my outlet through blogging and modelling writing for students.
I'm now on the verge of starting my Masters degree, and I've been contemplating my intentions. Why do we get degrees? Is it to prove we are qualified for a job? To suggest that we are superior? For recognition? Or to learn? Initially I was taking on this Masters course with the thought that I would smash it out and get it finished so that I had the bit of paper to say that I was done. But then, when I started looking at the degree more closely, I realised that some of the units include really helpful content that should prepare me for leadership in the future. How did I lose sight of the real reason for studying?! I love learning, so how did it become more about a piece of paper than what I would learn from the experience?
The Next Generation
My (kindergarten) son recently got his school report, with above average for reading/viewing and number/algebra. Like my mother before me, I started my son early with his academic skills through play at home. He seemed ready and interested. I wanted to make it easy for him to get As later, when grading kicks in. He is proud of his efforts with reading, and he loves puzzling over numbers. He wants to be the best reader in his class.
And so I find myself asking, where the growth mindset sits in terms of the ambition to be the best. I feel that there is a fine line between wanting to be THE best and working to do YOUR best. I don't want for my son to work at something only to be THE best at it. I want him to enjoy the journey and learn from the experiences. And when he is THE best, I want for him to keep striving. Or to complement it with developing another skill.
As you can see, my thoughts at this stage are just that - random ponderings as I grapple with a new way of seeing things and try to revisit how I have seen things in the past. I still have much to learn as I apply what I've read to my own life, to the way I guide my son, and to the classes that I teach. What an exciting journey!

# To do
Which lines further down have "apart" in them? List them unchanged.

# Input
____________
Molecules in contact (computed, gas phase, best geometry found, against the relaxed molecules far apart, ±0.4 kJ/mol)

{"pair": "C/N=C/CBr with FC(F)F", "binding_energy_kj_per_mol": 18, "closest_contact": "N···H 2.33 Å"}
{"pair": "CC#N with Clc1ccccc1", "binding_energy_kj_per_mol": 17, "closest_contact": "H···C 2.99 Å"}


Computed electron affinities of radicals (isolated molecules, 298.15 K, from a machine-learned potential, ±0.017 eV)

radical	anion	electron affinity (eV)
[O]C=CCS	[O-]C=CCS	2.119
[S]CC=CC1CO1	[S-]CC=CC1CO1	2.227
[S]C=CCS	[S-]C=CCS	2.486
OC=CC[S]	OC=CC[S-]	2.550
____________

# Result
Molecules in contact (computed, gas phase, best geometry found, against the relaxed molecules far apart, ±0.4 kJ/mol)